Project Aims and Funding 2015 to 2018
Our four-year project creates an international network for graduate and postgraduate work among nine participating universities in developing countries/emerging markets and Germany. Its aim is to provide a common framework for learning from best practices in graduate and post-graduate teaching, provide graduate students with exposure to other countries’ methods for teaching economics (both with a North-South and a South-South dimension) and help students, junior and senior researchers develop a perspective within “Comparative Economic Development Studies.”
The project started in 2015 creates a network for graduate and postgraduate work on “Comparative Economic Development Studies” among the following universities: University of Buenos Aires, Argentina; UNICAMP, Campinas, Brazil; Central University of Finance & Economics, Beijing, China; Jawaharlal Nehru University, New Delhi, India; University of Mauritius, Mauritius; University of Pretoria, Pretoria, South Africa), HTW Berlin and the Freie Universität Berlin.
=====
Crystal structures (computed, from a machine-learned potential, ±5 kJ/mol per atom)

### Pd2Hg5
Space group P4/mbm (No. 127), 14 atoms in the conventional cell
Cell: a = 9.563 Å, c = 2.928 Å
Hg ×8 at 0.2043 0.9378 0.0000
Hg ×2 at 0.5000 0.0000 0.0000
Pd ×4 at 0.8191 0.3191 0.5000
Volume 133.9 Å³ per formula unit, formation energy -147 kJ/mol

### PdHg
Space group P4/mmm (No. 123), 2 atoms in the conventional cell
Cell: a = 3.029 Å, c = 3.646 Å
Hg ×1 at 0.5000 0.5000 0.0000
Pd ×1 at 0.0000 0.0000 0.5000
Volume 33.5 Å³ per formula unit, formation energy -71 kJ/mol

### PdHg3
Space group P6_3/mmc (No. 194), 8 atoms in the conventional cell
Cell: a = 5.940 Å, c = 4.843 Å
Hg ×6 at 0.1701 0.3403 0.2500
Pd ×2 at 0.3333 0.6667 0.7500
Volume 74.0 Å³ per formula unit, formation energy -52 kJ/mol

### Pd3Hg
Space group Pm-3m (No. 221), 4 atoms in the conventional cell
Cell: a = 3.961 Å
Hg ×1 at 0.5000 0.5000 0.5000
Pd ×3 at 0.5000 0.0000 0.0000
Volume 62.2 Å³ per formula unit, formation energy -84 kJ/mol

---

Pd3Hg
Space group I4/mmm (No. 139), 8 atoms in the conventional cell
Cell: a = 3.981 Å, c = 7.851 Å
Hg ×2 at 0.5000 0.5000 0.5000
Pd ×4 at 0.0000 0.5000 0.2500
Pd ×2 at 0.5000 0.5000 0.0000
Volume 62.2 Å³ per formula unit, formation energy −93 kJ/mol

PrPdHg
Space group P-62m (No. 189), 9 atoms in the conventional cell
Cell: a = 7.704 Å, c = 3.881 Å
Pr ×3 at 0.3988 0.3988 0.0000
Hg ×3 at 0.7370 0.7370 0.5000
Pd ×2 at 0.6667 0.3333 0.5000
Pd ×1 at 0.0000 0.0000 0.0000
Volume 66.5 Å³ per formula unit, formation energy −240 kJ/mol

Sc2PdHg
Space group Pmm2 (No. 25), 4 atoms in the conventional cell
Cell: a = 3.402 Å, b = 4.751 Å, c = 4.751 Å
Sc ×1 at 0.0000 0.5000 0.6243
Sc ×1 at 0.0000 0.0000 0.1261
Hg ×1 at 0.5000 0.0000 0.6268
Pd ×1 at 0.5000 0.5000 0.1227
Volume 76.8 Å³ per formula unit, formation energy −275 kJ/mol
=====
The thematic focus of the project lies on “Strategies for Economic Development in Emerging Market Economies and Their Global Impact,” and ties into the recent debate on the appropriate role of states and markets. The network participants are convinced that new findings on this topic can best be achieved from comparative studies on specific country experiences which take into account the institutional framework present in the countries concerned. At the moment, comparative research with the inclusion of a number of universities from emerging markets and developing countries is rather rare, even though the potential for South-South learning on this issue is huge. The project is targeted towards building a network for just such research and training young scholars in the appropriate techniques.
The project is comprised of different elements as annual research workshops, lecturer and young researcher exchanges, virtual workshops and lecture series.
The workshops have taken place at the University of Campinas in Brazil (in Sept. 2015), at the East China Normal University in Shanghai (in Dec. 2016; ), at the Jawaharlal University in New Delhi (Dec. 2017) and at the University of Pretoria (in Sept. 2018). During the workshops PhD students from participating universities are selected to receive methodological research training on “Comparative Economic Development Studies”, including development of PhD proposals, econometrics for low-quality data, case study methodology, and academic writing for policy consulting purposes. Furthermore the students will be jointly trained by professors from the participating institutions on topics like development strategies, trade policies, monetary policy, financial stability, financial development, international capital flows and the role of income distribution.
Additionally to the students that participate at the workshops it’s the aim to reach out a larger number of students from partner universities through teaching exchanges, virtual lecture series and cross-continent, virtual PhD workshops.